Input:
Crystal structures of NaMgFeS2O8 (computed, ±2 kcal/mol)

a) P1, 184.1 Å³ per formula unit, relative energy 31.0 kcal/mol; a = 5.090 Å, b = 5.092 Å, c = 8.365 Å, α = 74.8 °, β = 79.2 °, γ = 61.9 °
   Na: 5 O at 2.24–2.78 Å
   Mg: 4 O at 2.05–2.33 Å
   Fe: 6 O at 2.06–2.22 Å
   S: 4 O at 1.45–1.50 Å
   O: 1 S at 1.45–1.50 Å, 0 to 1 Fe at 2.06–2.22 Å, 0 to 1 Na at 2.24–2.78 Å, 0 to 1 Mg at 2.05–2.33 Å

b) P1, 158.9 Å³ per formula unit, relative energy 0.0 kcal/mol; a = 5.283 Å, b = 5.390 Å, c = 6.386 Å, α = 106.2 °, β = 92.3 °, γ = 112.7 °
   Na: 7 O at 2.29–2.57 Å
   Mg: 5 O at 2.02–2.29 Å
   Fe: 4 O at 2.05–2.13 Å
   S: 4 O at 1.43–1.52 Å
   O: 1 S at 1.43–1.52 Å, 0 to 1 Mg at 2.02–2.29 Å, 0 to 1 Na at 2.29–2.57 Å, 0 to 1 Fe at 2.05–2.13 Å

To do:
Which lines before this have "Crystal" in them? List them unchanged.

Result:
Crystal structures of NaMgFeS2O8 (computed, ±2 kcal/mol)